Repeat everything below word for word.

~~~
Mixtures of solids and their lowest-energy products at 0 K (computed, machine-learned potential)

BeBr2 + 2 Na → Be + 2 NaBr   -3.69 ± 0.1 eV
3 PbSe2 + 4 Er → 3 Pb + 2 Er2Se3   -18.70 ± 0.5 eV
BaSe + EuSe: no products of lower energy found

---

TiO2 + Th → Ti + ThO2   −68 ± 1.8 kcal/mol
WS2 + CuS: no products of lower energy found
Be3N2 + CeN: no products of lower energy found
Cr2S3 + 2 Y → 2 Cr + Y2S3   −175 ± 6 kcal/mol
SmF3 + Tl: no products of lower energy found
15 Nd2Se3 + 5 Bi2Se3 → 6 Bi + Bi4Se3 + 3 Nd10Se19   −16 ± 40 kcal/mol
Ga2O3 + 2 Ce → 2 Ga + Ce2O3   −170 ± 3 kcal/mol
Sm2S3 + Mg → MgS + 2 SmS   −27 ± 5 kcal/mol

---

Hg2F2 + GaF3: no products of lower energy found
Bi2Te3 + 2 Y → 2 Bi + Y2Te3   -7.55 ± 0.3 eV
~~~

Mixtures of solids and their lowest-energy products at 0 K (computed, machine-learned potential)

BeBr2 + 2 Na → Be + 2 NaBr   -3.69 ± 0.1 eV
3 PbSe2 + 4 Er → 3 Pb + 2 Er2Se3   -18.70 ± 0.5 eV
BaSe + EuSe: no products of lower energy found

---

TiO2 + Th → Ti + ThO2   −68 ± 1.8 kcal/mol
WS2 + CuS: no products of lower energy found
Be3N2 + CeN: no products of lower energy found
Cr2S3 + 2 Y → 2 Cr + Y2S3   −175 ± 6 kcal/mol
SmF3 + Tl: no products of lower energy found
15 Nd2Se3 + 5 Bi2Se3 → 6 Bi + Bi4Se3 + 3 Nd10Se19   −16 ± 40 kcal/mol
Ga2O3 + 2 Ce → 2 Ga + Ce2O3   −170 ± 3 kcal/mol
Sm2S3 + Mg → MgS + 2 SmS   −27 ± 5 kcal/mol

---

Hg2F2 + GaF3: no products of lower energy found
Bi2Te3 + 2 Y → 2 Bi + Y2Te3   -7.55 ± 0.3 eV